<<<
**Geometry and vibrations of CC(C)C/N=C\CS(C)(=O)=O, C7H15NO2S, computed (gas phase, Å, at the energy minimum)**

Vibrational wavenumbers, cm⁻¹: 37, 39, 52, 95, 150, 186, 210, 224, 232, 270, 301, 311, 355, 366, 382, 441, 466, 491, 547, 580, 698, 780, 845, 856, 921, 931, 940, 960, 970, 984, 991, 1013, 1059, 1154, 1162, 1178, 1193, 1214, 1253, 1281, 1322, 1353, 1374, 1381, 1397, 1406, 1420, 1422, 1452, 1461, 1464, 1475, 1496, 1500, 1511, 1520, 1706, 2985, 3020, 3028, 3044, 3056, 3059, 3073, 3095, 3102, 3116, 3118, 3130, 3157, 3167, 3173
Zero-point energy: 138.8 kcal/mol
Entropy at 298.15 K (vibrations below 60 cm^-1 counted as 60): 475.2 J/(mol K)
Rotational constants (GHz): 1.902, 0.451, 0.433

26
CC(C)C/N=C\CS(C)(=O)=O
H 1.7657 -3.0150 -2.0942
H 0.1808 3.3120 0.9697
H -1.5044 2.5058 -0.6552
N -0.3112 0.9982 -1.2536
H 0.9820 1.7344 1.0522
C 1.8864 -2.0596 -1.5853
H -1.4779 -1.3208 -1.2254
C -1.2207 0.1233 2.2177
S -1.0219 1.8766 2.2836
H -0.4201 -2.1829 -0.0949
O -0.2928 2.2030 3.4720
H 0.4453 -0.9981 -2.7702
H 2.1028 -2.2690 -0.5357
C -0.6364 1.8970 -0.4176
C 0.0317 2.2339 0.8891
C 0.8296 0.1268 -1.0156
H -1.6629 -0.1549 1.2646
C 0.6294 -1.2118 -1.7148
H -0.7640 -2.8697 -1.6808
H -1.8936 -0.1245 3.0354
H 1.0155 -0.0587 0.0495
H 1.7169 0.6195 -1.4224
H -0.2550 -0.3522 2.3663
O -2.2962 2.4798 2.0261
H 2.7538 -1.5562 -2.0129
C -0.5827 -1.9369 -1.1478
>>>

Write out the line further up that has "138.8 kcal/mol".

Zero-point energy: 138.8 kcal/mol

Tool Download


Captcha Breaker

Tool Name:


Tool Version: 3.73

Tool Type: Shareware

Tool Cost In: 147 US$

Tool Target Platform: Windows

Tool OS Support: Win2000,WinXP,Win7 x32,Win7 x64,Windows 8,Windows 10,WinServer,WinOther,WinVista,WinVista x64

Limitations: The only limitation is that you will need to restart the program after 100 captchas solved

Tool Info URL: Click to view

Video 1: Link for download

Video 2: Link for download

Download 1: Click to download

Download 2: Click to download

Short Description:
Captcha Breaker is an automated software to solve captchas. This revolutionary software works together with any third party web promotion software to effortlessly analyse and solve captchas for you. No need to type in captchas manually again.

Long Description 1:
Captcha Breaker is an automated software to solve captchas. This revolutionary software works together with any third party web promotion software to effortlessly analyse and solve captchas for you. No need to type in captchas manually or pay captcha services to solve them ever again. Supports more than 600 pre-configured captcha types to solve and you can also add your own captcha solving algorithms. One-time purchase and free life-time updates.

Long Description 2:
Captcha Breaker is an automated software to solve captchas. This revolutionary software works together with any third party web promotion software to effortlessly analyse and solve captchas for you. No need to type in captchas manually or pay captcha services to solve them ever again. The program is an excellent alternative to the popular online services that had the monopoly over decrypting captchas. Supports more than 600 pre-configured captcha types to solve and you can also add your own captcha solving algorithms using the most advanced and easy to use SDK (Software Development Kit). Just start Captcha Breaker and on your web promotion program select either decaptcher, death-by-captcha or any of the other supported captcha services as your captcha solver. That's it, you are now ready to start your submissions and solve captchas on autopilot. Captcha Breaker's captcha solvers algorithms are so advanced that depending on the level of difficulty of the captchas you routenily need to solve, it is likely that the software will automatically solve all your captchas on the spot. The program employs multiple OCR (Optical Character Recognition) techniques plus its own self-made algorithms to solve captchas in a way that most popular captcha types have a 100% success rate. But the software does not stop there. It still gives you the option to send any unsolved captchas to an alternate captcha solver service of your choosing for a fully satisfying captcha solving experience. The software also allows you to easily add your own captcha solving algorithms and share or import new captcha types online with other users of Captcha Breaker. Captcha Breaker is the fastest and most accurate captcha solver program. One-time purchase with no subscriptions and automated free life-time updates.